- Brainstorming for a collimated mirror display
- New Forum Cockpit Outside Visualization
- Share a Fellow Builders Visual Dilemma
- Test of TripleHead2Go and 3 projectors
- New Projection Screen Paint
- Rear projection screens -- pros and cons
- visuals
- anyone tried this
- Side visuals
- Visual system?
- Perspective
- Navigation lights too big when using a beamer
- 2 monitors
- Info on my beamer setup available!
- Hotspot gone......
- Triplehead2go
- Eyepoint issue with Dual Monitors
- The big picture
- Curved Projection
- Paint and Liveries - How'd you choose?
- Stretching over 2 screens
- Outside view: screen setup.. ideas?
- virtual cockpit
- Monitors or Projector?
- Rear projector questions ?
- 2D & VC Images
- The future for flight simulation?
- Triplehead screen setup
- 45 Degree views in FSX
- Image Distortion with TH2GO Digital
- TripleHead2Go plus single monitor?
- reflection
- Using Mirrors with projector to make short throw image
- 3 views with SLI
- Screen Goo anyone?
- Performance: Windowed vs. Full Screen
- Anyone Tried This?
- Advice on projector
- Th2go
- Monitors
- Samsung 245BW
- What is the way to go?
- From FSInsider...
- TripleHead2Go Setup Problem
- Side (left) view monitor - disalignment
- Visuals and LCD set-up
- 10" Lcd???
- Question about actual size
- 3 monitors and 1 projector??
- How did they do this?
- Details of our 2nd generation visual system
- 3x 32´LCD or 3 Beamer setup for visualisation
- One VERY exciting software program
- Anamorphous lenses - Experiences?
- Cost effective projector bulb source
- SoftTH - A software alternative to TH2G
- Shredded image
- Live from CES 2008
- 3D
- Sol7 (ImmersaView) Commitment to supporting this community
- Help for visual method
- frame rates
- TH2Go -Does anyone have a solution for this?
- 3 to go on ONE graphics card????
- Adding side views
- Beamers????????????
- Projector Advice
- Good visuals
- B I G! View Monitors
- single 8800 and 2 projectors.
- 2 projectors and matrox triple head
- Widescreen Monitors
- Pilot Eyepoint
- Quad Graphics Cards
- Hacking Monitors!
- Silly Question on Framerates!!
- Anyone using this Projector ?
- Left And Right View Monitors!
- Painting Screens for Projectors.
- Zoom Factor for TH2G
- High Contrast Grey or ?
- Extreme short throw projector.
- Is it possible to make a full canopy projection cockpit?
- Sol 7 test onto the cylindrical screen setup
- Inexpensive Immersive Projection
- TH2go (TripleHead2Go) - Jerky display
- TH2Go Times Two!
- How do I add the propeller in the 2d panel view?
- Outside Visualization Plan
- To BE or NOT to BE ??
- Rotating view 90 deg.
- What's the best projected image size using projectors?
- Projector Mirrors
- USB to VGA converters
- Frensnel lens collimation question?
- Basic Sol7 question.
- Sol7/FS2002
- DIY Projection Kits
- Using DVI out's and S-Video
- Projector Image Spills
- Taxi speed
- Help choosing outside visual system please
- 2 LCD´s and middle position
- Projector setup question
- Monitor size with TH2G
- 3 screens and 1 projector
- Is SLI a good way of getting increased frame rates in FSX?
- 42" Lcd X2
- Recommended Projectors for Cockpits
- Rear Projection
- DH2GO/THH2GO Analogue or Digital?
- Projection resolution
- double TH2GO
- (HELP)Image Projection
- Oled
- 3 projectors and semi-circular screen setup
- Resolution out?
- Very nice calculator
- Forward view
- Image warping
- which size monitor
- Visuals
- Dimensions
- Wideview Questions
- Screen size
- 3D Projection
- Interesting reading about Multiprojection
- Matrox Quad Head Video Card
- Removing the panels in VC mode
- Change viewing position?
- FSX with Matrox Triplehead
- new projector
- 180 visual in Pacific Simulators
- Newb: WideFS and WidevieW !!
- Left & right outside views?
- Anyone tried the Bugeye idea ?
- how to pan multiple views simultaneously
- Triplehead2go + extra monitor = 4 views
- Front view VC fixed bitmap
- Remote panel display - on the cheap?
- Matrox Triplehead2Go and texture tearing
- Three projector setup... where to start
- projectors vs flat TV
- Best width of projected image?
- 3 projector with TH2GO
- 3 things to keep in mind with projection
- Triplehead analog and Vista
- triplehead2go digital
- outside cockpit View
- undocking windows
- New Projectors and Flat Screens
- Image Quality for Projectors
- Image distortion
- out side view 1 or 3 computer
- Black Widow Paint
- How are you guys getting 180 deg FOV
- 3 projectors model help to choose one
- Members average screen size
Unrelated to the page above, simulation data:
'''
Geometry and vibrations (computed, gas phase, Å, at the energy minimum)

C1CC[C@H]2[C@H]3OC[C@H]3C[C@H]2NC1, C10H17NO

Harmonic vibrations (cm^-1): 59, 114, 168, 197, 253, 265, 304, 350, 386, 428, 445, 512, 530, 569, 720, 725, 788, 806, 829, 856, 873, 890, 892, 924, 955, 972, 994, 1004, 1018, 1056, 1071, 1081, 1103, 1115, 1131, 1162, 1175, 1188, 1206, 1221, 1238, 1245, 1269, 1280, 1296, 1304, 1326, 1341, 1350, 1352, 1362, 1366, 1384, 1392, 1399, 1405, 1418, 1476, 1484, 1487, 1495, 1497, 1506, 1527, 2912, 2961, 3009, 3025, 3030, 3032, 3042, 3048, 3053, 3063, 3070, 3078, 3089, 3092, 3097, 3112, 3540
Zero-point energy: 692.6 kJ/mol
Entropy at 298.15 K (vibrations below 60 cm^-1 counted as 60): 409.0 J/(mol K)
Rotational constants (GHz): 1.932, 0.708, 0.577

29
C1CC[C@H]2[C@H]3OC[C@H]3C[C@H]2NC1 C10H17NO
C 1.41 2.13 -1.34
C 2.19 0.99 -0.70
C 1.44 0.19 0.37
C 0.37 -0.72 -0.23
C -0.03 -1.87 0.71
O 0.34 -1.69 2.10
C -1.02 -1.93 2.51
C -1.52 -1.74 1.08
C -1.85 -0.31 0.69
C -0.98 -0.04 -0.54
N -0.88 1.38 -0.82
C 0.04 1.74 -1.90
H 2.01 2.56 -2.15
H 1.24 2.91 -0.60
H 3.10 1.41 -0.25
H 2.53 0.29 -1.48
H 0.99 0.86 1.10
H 2.15 -0.43 0.91
H 0.78 -1.15 -1.14
H 0.31 -2.85 0.36
H -1.35 -1.20 3.25
H -1.14 -2.94 2.90
H -2.21 -2.48 0.69
H -2.91 -0.14 0.49
H -1.54 0.38 1.47
H -1.42 -0.59 -1.40
H -1.80 1.73 -1.03
H -0.37 2.59 -2.43
H 0.15 0.92 -2.63

C1CC[C@H]2[C@H]3OC[C@@H]3C[C@H]2NC1, C10H17NO

Harmonic vibrations (cm^-1): 57, 131, 180, 237, 256, 297, 316, 343, 374, 389, 428, 494, 542, 608, 697, 713, 719, 782, 812, 832, 860, 885, 914, 925, 943, 962, 969, 1006, 1036, 1050, 1066, 1078, 1112, 1136, 1154, 1160, 1174, 1181, 1208, 1223, 1246, 1250, 1268, 1285, 1292, 1298, 1319, 1335, 1346, 1358, 1362, 1386, 1404, 1408, 1411, 1417, 1440, 1477, 1482, 1488, 1493, 1498, 1507, 1515, 2953, 2958, 2964, 3012, 3027, 3037, 3041, 3050, 3059, 3066, 3070, 3074, 3078, 3096, 3115, 3136, 3538
Zero-point energy: 692.7 kJ/mol
Entropy at 298.15 K (vibrations below 60 cm^-1 counted as 60): 406.6 J/(mol K)
Rotational constants (GHz): 1.878, 0.697, 0.562

29
C1CC[C@H]2[C@H]3OC[C@@H]3C[C@H]2NC1 C10H17NO
C -0.12 -1.50 2.42
C -1.02 -0.27 2.28
C -0.54 0.73 1.23
C -0.87 0.32 -0.20
C -0.58 1.39 -1.23
O -0.47 2.84 -1.17
C 0.69 2.70 -2.05
C 0.88 1.28 -1.50
C 0.98 -0.17 -1.93
C 0.03 -0.82 -0.85
N 0.85 -1.49 0.15
C 0.10 -2.27 1.13
H -0.55 -2.17 3.17
H 0.86 -1.19 2.80
H -2.04 -0.59 2.03
H -1.08 0.22 3.25
H 0.53 0.91 1.35
H -1.04 1.69 1.41
H -1.92 0.01 -0.23
H -1.14 1.16 -2.15
H 0.38 2.75 -3.09
H 1.45 3.45 -1.83
H 1.40 1.39 -0.55
H 1.97 -0.61 -1.88
H 0.58 -0.33 -2.93
H -0.65 -1.54 -1.34
H 1.49 -2.11 -0.35
H -0.86 -2.61 0.72
H 0.68 -3.17 1.36

* * *

## Calculated reaction enthalpies from bond strengths (gas phase, 298.15 K, bond dissociation enthalpies in kcal/mol, machine-learned potential, ±0.5 kcal/mol)

CCC(C)(C)C + methane, C -> neopentane, CC(C)(C)C + ethane, CC
Broken: C-C in CCC(C)(C)C 85.3, C-H in methane, C 104.7
Formed: C-C in neopentane, CC(C)(C)C 87.6, C-H in ethane, CC 101.0
ΔH = 190.0 - 188.6 = 1.4 kcal/mol

CCCNC(=O)CC + chloromethane, CCl -> ethane, CC + CCCNC(=O)CCl
Broken: C-C in CCCNC(=O)CC 86.3, C-Cl in chloromethane, CCl 83.6
Formed: C-C in ethane, CC 90.0, C-Cl in CCCNC(=O)CCl 80.6
ΔH = 169.9 - 170.6 = -0.7 kcal/mol

* * *

**Calculated electron affinities of radicals (gas phase, 298.15 K, ±0.5 kcal/mol)**

{"radical": "N#C[CH]S(=O)(=O)NCO", "anion": "N#C[CH-]S(=O)(=O)NCO", "electron_affinity_kcal_per_mol": 77.6}
'''
- home made curved screen
- TH2GO vs Large 27" Flat Screen
- windows xp 64
- TV vs LCD
- XP 64 : dualhead2go or expanded mode ?
- For the geek in all of us!!
- Software TH2GO now work with FSX!!!
- Newbie needs advise
- Possible layout?
- Monitor size for 737NG cockpit
- Best projector
- VR headset
- Fourth monitor no workie
- Projection distance
- TV versus projector
- Triple Head to Go Users
- TH2Go or quad head videocard?
- Gonna try WidevieW
- Good Mult-Monitor Posting on AVSIM
- WidevieW Really Works!
- Zomm Factor with 47"LCD
- 160 degree bubble monitor
- alignment of views
- Frameless Monitors
- Emperor Workstation
- Wideview/Widetraffic
- Something to think about perhaps?
- WidevieW or Computer observations
- WidevieW Experimentation
- My first WidevieW video... crude but effective
- Wideview Stills from Edinbourgh and Stuttgart
- outside visuals brainstorm
- I can't believewhat WideView is capable of...
- TH2G and Single monitor
- Dell 2209WA and TH2GO users
- inch TFT screens for gps use
- TH2GO and 2 large LCD tv's
- TH2GO & Monitors
- help with FSUIPC views Saitek Yoke
- Impressive F16 sim visual
- Projector Screen material
Pasted in at this point: simulation data
/*
**Conformers (computed, gas phase, atoms numbered as in the SMILES, hydrogens last, from a machine-learned potential, ±0.4 kJ/mol)**

**O=C1[C@@H](CCl)CC[C@@H]1C1CC1**

conformer: shape | energy above the lowest (kJ/mol)
1: C2-C3-C4-Cl5 63°; C7-C8-C9-C10 86° | 0.00
2: C2-C3-C4-Cl5 -176°; C7-C8-C9-C10 85° | 0.84
3: C2-C3-C4-Cl5 -175°; C7-C8-C9-C10 -86° | 1.95
4: C2-C3-C4-Cl5 -176°; C7-C8-C9-C10 -41° | 1.99
5: C2-C3-C4-Cl5 65°; C7-C8-C9-C10 -89° | 2.18

**O=C1[C@@H](CCl)CC[C@H]1C1CC1**

1: C2-C3-C4-Cl5 65°; C7-C8-C9-C10 -91° | 0.00
2: C2-C3-C4-Cl5 -175°; C7-C8-C9-C10 -92° | 1.62
3: C2-C3-C4-Cl5 -176°; C7-C8-C9-C10 162° | 2.52
4: C2-C3-C4-Cl5 66°; C7-C8-C9-C10 -85° | 2.59
5: C2-C3-C4-Cl5 -175°; C7-C8-C9-C10 -50° | 2.78

**O=C1[C@@H](Cc2ccccc2)CC[C@@H]1CCl**

1: C2-C3-C4-C5 68°; C3-C4-C5-C6 95°; C12-C13-C14-Cl15 -57° | 0.00
2: C2-C3-C4-C5 66°; C3-C4-C5-C6 95°; C12-C13-C14-Cl15 67° | 0.55
3: C2-C3-C4-C5 67°; C3-C4-C5-C6 95°; C12-C13-C14-Cl15 65° | 0.56
4: C2-C3-C4-C5 -177°; C3-C4-C5-C6 78°; C12-C13-C14-Cl15 -57° | 2.23
5: C2-C3-C4-C5 -176°; C3-C4-C5-C6 79°; C12-C13-C14-Cl15 65° | 2.97

**O=C1[C@@H](CCl)CC[C@H]1OC(F)(F)F**

1: C2-C3-C4-Cl5 67°; C7-C8-O9-C10 -136°; C8-O9-C10-F11 64° | 0.00
2: C2-C3-C4-Cl5 -176°; C7-C8-O9-C10 -134°; C8-O9-C10-F11 -57° | 0.34
3: C2-C3-C4-Cl5 -175°; C7-C8-O9-C10 -142°; C8-O9-C10-F11 -58° | 2.18
4: C2-C3-C4-Cl5 -176°; C7-C8-O9-C10 -146°; C8-O9-C10-F11 -178° | 2.31
5: C2-C3-C4-Cl5 -178°; C7-C8-O9-C10 46°; C8-O9-C10-F11 162° | 5.60

**O=C1[C@@H](CCl)CC[C@H]1c1cccs1**

1: C2-C3-C4-Cl5 -176°; C7-C8-C9-C10 143° | 0.00
2: C2-C3-C4-Cl5 66°; C7-C8-C9-C10 147° | 1.08
3: C2-C3-C4-Cl5 -176°; C7-C8-C9-C10 -141° | 2.83
4: C2-C3-C4-Cl5 -176°; C7-C8-C9-C10 -132° | 3.90
5: C2-C3-C4-Cl5 -76°; C7-C8-C9-C10 144° | 12.32

**O=C1[C@@H](CCl)CC[C@H]1c1ccncc1**

1: C2-C3-C4-Cl5 66°; C7-C8-C9-C10 67° | 0.00
2: C2-C3-C4-Cl5 65°; C7-C8-C9-C10 -175° | 0.99
3: C2-C3-C4-Cl5 -177°; C7-C8-C9-C10 6° | 1.17
4: C2-C3-C4-Cl5 -176°; C7-C8-C9-C10 0° | 3.42
5: C2-C3-C4-Cl5 67°; C7-C8-C9-C10 119° | 3.59


Electron affinities of radicals, calculated (gas phase, 298.15 K, ±0.02 eV)

radical	anion	electron affinity (eV)
CC(C)(C)CC(=O)C=CCC[O]	CC(C)(C)CC(=O)C=CCC[O-]	2.368
CC(C)(C)[CH]C(=O)C=CCCO	CC(C)(C)[CH-]C(=O)C=CCCO	2.470
O=[N+]([O-])c1cccc(S(=O)(=O)[N]CO)c1	O=[N+]([O-])c1cccc(S(=O)(=O)[N-]CO)c1	3.877
*/
- Dome or cylindrical projection?
- Rear Projection onto Canopy?
- new hardware alternative to Matrox TH2GO
- TH2GO runway markings/rain (FS2004)
- ATI Eyefinity - Multi Monitors
- Two projector outside view
- TH2G for two monitors?
- TH2GO for forward visuals and MIP
- Advise on 2 old projectors
- DIY projector using overhead projector?
- DVI HDMI and projector resolution
- Matrox M9188 - 8 monitor support
- Please help! TH2GO Digital Not working
- Ex58/I7 Win7 64 bit Matrox th2go digital
- Attn:skylane
- How to get the widest FOV
- SoftTH with 5 monitors FSX
- TOOB dome for projector
- Pictures of my curved screen setup
- Great notes on a short throw 3 projector setup!
- 3 Projector setup with wide screen projectors
- Projector Screen Idea ???
- Curved Screen
- 3head2go in action
- Borders on windows, window alignment tool
Next comes calculated results. The article continues afterwards.
=====
Calculated geometry (isolated molecules, Å, at the energy minimum)

COc1ccc(/C=C\C(=O)Cc2ccco2)cc1, C15H14O3:

Rotational constants (GHz): 0.558, 0.400, 0.261

32
COc1ccc(/C=C\C(=O)Cc2ccco2)cc1
C 3.142 2.173 0.703
O 3.077 0.917 1.352
C 2.231 -0.002 0.822
C 1.475 0.199 -0.328
C 0.624 -0.811 -0.769
C 0.501 -2.014 -0.078
C -0.449 -3.042 -0.517
C -1.690 -2.808 -0.974
C -2.379 -1.490 -1.005
O -3.063 -1.178 -1.959
C -2.325 -0.602 0.230
C -1.958 0.809 -0.070
C -2.012 1.597 -1.173
C -1.454 2.861 -0.789
C -1.112 2.741 0.516
O -1.414 1.495 0.974
C 1.306 -2.213 1.053
C 2.153 -1.220 1.505
H 2.162 2.653 0.679
H 3.520 2.071 -0.315
H 3.830 2.775 1.286
H 1.527 1.123 -0.883
H 0.055 -0.656 -1.675
H -0.098 -4.068 -0.504
H -2.267 -3.618 -1.402
H -1.629 -0.998 0.967
H -3.328 -0.647 0.666
H -2.407 1.308 -2.130
H -1.334 3.737 -1.400
H -0.684 3.414 1.236
H 1.243 -3.148 1.595
H 2.759 -1.357 2.388

COc1ccc(CC(=O)/C=C/C(F)F)cc1, C12H12F2O2:

Rotational constants (GHz): 0.681, 0.281, 0.220

28
COc1ccc(CC(=O)/C=C/C(F)F)cc1
C 0.726 -4.475 -0.430
O 0.475 -3.705 0.730
C -0.072 -2.476 0.545
C -0.312 -1.738 1.706
C -0.866 -0.475 1.624
C -1.196 0.087 0.386
C -1.803 1.469 0.317
C -0.954 2.471 1.070
O -1.269 2.856 2.179
C 0.308 2.968 0.466
C 0.772 2.614 -0.732
C 2.038 3.175 -1.277
F 2.889 2.168 -1.603
F 1.780 3.856 -2.426
C -0.951 -0.657 -0.759
C -0.393 -1.934 -0.695
H 1.439 -3.976 -1.088
H -0.196 -4.676 -0.978
H 1.150 -5.411 -0.081
H -0.054 -2.175 2.660
H -1.046 0.088 2.531
H -1.917 1.774 -0.724
H -2.785 1.482 0.787
H 0.852 3.670 1.088
H 0.263 1.905 -1.371
H 2.548 3.846 -0.588
H -1.204 -0.247 -1.729
H -0.221 -2.483 -1.608

COc1ccc(CC(=O)/C=C\C(F)F)cc1, C12H12F2O2:

Rotational constants (GHz): 1.129, 0.198, 0.189

28
COc1ccc(CC(=O)/C=C\C(F)F)cc1
C 4.195 -2.276 -0.507
O 3.011 -2.445 -1.265
C 1.860 -1.976 -0.719
C 1.773 -1.362 0.528
C 0.537 -0.916 0.988
C -0.618 -1.072 0.229
C -1.938 -0.551 0.744
C -1.863 0.951 0.923
O -1.886 1.465 2.023
C -1.716 1.735 -0.335
C -1.914 3.051 -0.459
C -2.312 3.997 0.626
F -1.257 4.807 0.915
F -3.300 4.802 0.142
C -0.511 -1.689 -1.019
C 0.710 -2.139 -1.491
H 4.995 -2.695 -1.106
H 4.133 -2.808 0.443
H 4.394 -1.219 -0.320
H 2.647 -1.225 1.146
H 0.478 -0.435 1.956
H -2.192 -0.986 1.709
H -2.729 -0.789 0.031
H -1.449 1.167 -1.217
H -1.798 3.524 -1.426
H -2.652 3.532 1.543
H -1.397 -1.825 -1.626
H 0.796 -2.620 -2.455

COc1ccc(CC(=O)/C=C\C2CCC2)cc1, C15H18O2:

Rotational constants (GHz): 1.013, 0.179, 0.169

35
COc1ccc(CC(=O)/C=C\C2CCC2)cc1
C -2.002 3.265 -4.320
O -2.602 3.267 -3.039
C -1.820 2.892 -1.993
C -0.487 2.504 -2.104
C 0.221 2.143 -0.960
C -0.373 2.163 0.297
C 0.415 1.750 1.516
C 0.837 0.297 1.392
O 1.997 -0.003 1.173
C -0.251 -0.698 1.511
C -0.066 -2.018 1.672
C 1.228 -2.746 1.733
C 1.251 -4.177 2.315
C 2.281 -4.555 1.230
C 1.786 -3.343 0.411
C -1.712 2.550 0.388
C -2.431 2.912 -0.739
H -1.158 3.956 -4.361
H -2.771 3.592 -5.011
H -1.665 2.265 -4.597
H 0.009 2.479 -3.062
H 1.255 1.837 -1.054
H 1.320 2.347 1.621
H -0.199 1.877 2.409
H -1.260 -0.307 1.484
H -0.957 -2.635 1.749
H 2.001 -2.128 2.184
H 0.297 -4.678 2.139
H 1.530 -4.297 3.360
H 2.205 -5.541 0.777
H 3.299 -4.401 1.583
H 0.974 -3.625 -0.259
H 2.509 -2.737 -0.128
H -2.197 2.573 1.355
H -3.465 3.217 -0.671

COc1ccc(CC(=O)/C=C/OC(C)=O)cc1, C13H14O4:

Rotational constants (GHz): 0.547, 0.279, 0.203

31
COc1ccc(CC(=O)/C=C/OC(C)=O)cc1
C -0.970 -1.238 4.453
O 0.084 -1.807 3.701
C -0.026 -1.743 2.347
C 1.021 -2.324 1.626
C 1.002 -2.312 0.244
C -0.057 -1.722 -0.456
C -0.056 -1.712 -1.966
=====
- Anyone with triple plasmas ??
- 3D Ready Projector?
- FS9 zoom factor influence on weather effects
- Different Screen sizes, different resolutions, TH2Go, full screen mode.
- 3D - is this the future?
- Capt. and copilot views ?
- Matrox TH2go Analogue being sold
- Crabbing effect on views
- Cockpit Outside Vis solution please
- Better WideView Performance Tip
- Sol7 or NTHUSIM
- ATI HD5760 and TH2GO?
- Projector replacement
- projection setup with a mirror
- calculating projection with a Mirror setup
- surround view experiences
- Wideview help tool
- Th2GO world of pain...any help appreciated.
- some videos
- SOL7 3 channel dongle and software for sale - Checkout the classified section SAVE £1000
- jDome : 3d projection screen
- Windowmaker tool updated!
- Projector Idea